== Given ==
Crystal structures (computed, from a machine-learned potential, ±0.7 kcal/mol per atom)

Na2CuP4O12
Space group C2/c (No. 15), 76 atoms in the conventional cell
Cell: a = 9.379 Å, b = 13.341 Å, c = 7.696 Å, β = 95.75 °
Na ×8 at 0.1740 0.3577 0.6962; neighbours 5 O at 2.25–2.54 Å
Cu ×4 at 0.0000 0.1382 0.2500; neighbours 4 O at 1.94–1.96 Å
P ×8 at 0.3626 0.5731 0.8252; neighbours 4 O at 1.47–1.60 Å
P ×8 at 0.1045 0.3449 0.1239; neighbours 4 O at 1.47–1.60 Å
O ×8 at 0.6217 0.5381 0.1577; neighbours 1 P at 1.49 Å, 1 Cu at 1.94 Å, 1 Na at 2.54 Å
O ×4 at 0.0000 0.1201 0.7500; neighbours 2 P at 1.59 Å
O ×8 at 0.3294 0.6323 0.9777; neighbours 1 P at 1.47 Å, 1 Na at 2.34 Å
O ×4 at 0.0000 0.3960 0.2500; neighbours 2 P at 1.60 Å
O ×8 at 0.8645 0.7603 0.8149; neighbours 1 P at 1.50 Å, 1 Cu at 1.96 Å, 1 Na at 2.32 Å
O ×8 at 0.2441 0.5892 0.6635; neighbours 2 P at 1.58–1.60 Å
O ×8 at 0.0496 0.6377 0.4406; neighbours 1 P at 1.47 Å, 2 Na at 2.25–2.31 Å
Volume 239.5 Å³ per formula unit, formation energy -1027 kcal/mol

---

NaCuP3O9
Space group P-1 (No. 2), 56 atoms in the conventional cell
Cell: a = 9.474 Å, b = 9.560 Å, c = 9.623 Å, α = 106.09 °, β = 106.64 °, γ = 110.95 °
Na ×2 at 0.9409 0.3443 0.5050; neighbours 5 O at 2.14–2.27 Å
Na ×2 at 0.1744 0.3879 0.3092; neighbours 6 O at 2.25–2.75 Å
Cu ×2 at 0.2313 0.7490 0.2761; neighbours 6 O at 1.94–2.39 Å
Cu ×2 at 0.2921 0.1018 0.2134; neighbours 6 O at 1.92–2.47 Å
P ×2 at 0.9174 0.8209 0.0821; neighbours 4 O at 1.48–1.60 Å
P ×2 at 0.8493 0.4933 0.0968; neighbours 4 O at 1.47–1.58 Å
P ×2 at 0.6035 0.9943 0.3526; neighbours 4 O at 1.49–1.57 Å
P ×2 at 0.7832 0.0479 0.1520; neighbours 4 O at 1.47–1.61 Å
P ×2 at 0.6520 0.4298 0.2860; neighbours 4 O at 1.47–1.60 Å
P ×2 at 0.5751 0.6999 0.4103; neighbours 4 O at 1.48–1.59 Å
O ×2 at 0.2814 0.9712 0.0149; neighbours 1 P at 1.48 Å, 1 Cu at 1.92 Å
O ×2 at 0.8219 0.6407 0.0734; neighbours 2 P at 1.58 Å
O ×2 at 0.8255 0.9025 0.1634; neighbours 2 P at 1.59 Å
O ×2 at 0.6287 0.0022 0.1998; neighbours 2 P at 1.57–1.61 Å
O ×2 at 0.6995 0.4080 0.1377; neighbours 2 P at 1.58–1.60 Å
O ×2 at 0.1794 0.6296 0.0539; neighbours 1 P at 1.47 Å, 1 Cu at 1.94 Å
O ×2 at 0.0983 0.9018 0.1965; neighbours 1 P at 1.50 Å, 2 Cu at 2.05–2.39 Å
O ×2 at 0.4254 0.9497 0.3177; neighbours 1 P at 1.49 Å, 2 Cu at 1.96–2.47 Å
O ×2 at 0.6427 0.8505 0.3651; neighbours 2 P at 1.57 Å
O ×2 at 0.6197 0.5843 0.2971; neighbours 2 P at 1.59 Å
O ×2 at 0.9227 0.2086 0.2768; neighbours 1 P at 1.47 Å, 2 Na at 2.14–2.25 Å
O ×2 at 0.1257 0.1903 0.0822; neighbours 1 P at 1.48 Å, 1 Na at 2.25 Å, 1 Cu at 2.28 Å
O ×2 at 0.4949 0.2820 0.2364; neighbours 1 P at 1.47 Å, 1 Cu at 1.97 Å
O ×2 at 0.7997 0.4803 0.4330; neighbours 1 P at 1.48 Å, 3 Na at 2.21–2.35 Å
O ×2 at 0.3921 0.6289 0.3568; neighbours 1 P at 1.48 Å, 1 Na at 2.29 Å, 1 Cu at 2.30 Å
O ×2 at 0.0146 0.5659 0.2387; neighbours 1 P at 1.51 Å, 1 Cu at 2.02 Å, 2 Na at 2.23–2.75 Å
O ×2 at 0.6851 0.7507 0.5813; neighbours 1 P at 1.50 Å, 1 Cu at 1.98 Å, 1 Na at 2.42 Å
O ×2 at 0.2682 0.8510 0.5015; neighbours 1 P at 1.49 Å, 1 Cu at 1.98 Å, 1 Na at 2.15 Å
Volume 176.5 Å³ per formula unit, formation energy -728 kcal/mol

---

NaCuPO4
Space group P2_1/c (No. 14), 28 atoms in the conventional cell
Cell: a = 4.990 Å, b = 8.823 Å, c = 7.981 Å, β = 120.91 °
Na ×4 at 0.1590 0.3558 0.1999; neighbours 8 O at 2.32–2.76 Å
Cu ×2 at 0.0000 0.0000 0.0000; neighbours 6 O at 1.96–2.39 Å
Cu ×2 at 0.5000 0.5000 0.0000; neighbours 4 O at 1.91–1.98 Å

== Exercise ==
Which lines before this have "energy" in them? List them unchanged.

== Solution ==
Volume 239.5 Å³ per formula unit, formation energy -1027 kcal/mol
Volume 176.5 Å³ per formula unit, formation energy -728 kcal/mol